**Task**
Give each line below that contains "energy".

**Data**
Lowest-energy products of mixtures of solids, 0 K (calculated, machine-learned potential)

RhF3 + La → Rh + LaF3   −1091 ± 10 kJ/mol
AsF3 + PdF2 → Pd + AsF5   −46 ± 13 kJ/mol
SiCl4 + 2 Mg → Si + 2 MgCl2   −573 ± 13 kJ/mol

3 CoI2 + 2 Ce ⟶ 3 Co + 2 CeI3   -10.90 ± 0.2 eV
HoF3 + Re: no products of lower energy found
NdF3 + HgF2: no products of lower energy found
3 CoO + 2 Tb ⟶ 3 Co + Tb2O3   -12.05 ± 0.16 eV
9 CeF4 + 12 Sm ⟶ 5 Ce + 4 CeF3 + 12 SmF2   -40.10 ± 0.8 eV
NaI + HfI4: no products of lower energy found

Hg2F2 + 2 Tl → 2 Hg + 2 TlF   −1.70 ± 0.12 eV
2 IrI3 + 3 Pb → 2 Ir + 3 PbI2   −4.00 ± 0.2 eV
Er2Te3 + SnTe: no products of lower energy found
Sm2Te3 + Pr → PrTe + 2 SmTe   −2.56 ± 0.2 eV
EuBr3 + 3 Cs → Eu + 3 CsBr   −4.83 ± 0.14 eV
PtI2 + Hg2I2 → Pt + 2 HgI2   −0.64 ± 0.14 eV

**Answer**
Lowest-energy products of mixtures of solids, 0 K (calculated, machine-learned potential)
HoF3 + Re: no products of lower energy found
NdF3 + HgF2: no products of lower energy found
NaI + HfI4: no products of lower energy found
Er2Te3 + SnTe: no products of lower energy found